# Exercise
Starting at the line with "0.7651; neighbours", write out the rest of the lines further on.

# Given
=====
## Relaxed crystal structures (calculated, ±0.05 eV/atom)

Mg32Ag13Al36
Space group Im-3 (No. 204), 162 atoms in the conventional cell
Cell: a = 14.423 Å
Mg ×16 at 0.1879 0.1879 0.1879; neighbours 9 Al at 3.03–3.14 Å, 4 Mg at 3.10–3.38 Å, 3 Ag at 3.28 Å
Mg ×12 at 0.5000 0.4030 0.0000; neighbours 4 Mg at 2.80–3.19 Å, 2 Ag at 2.88 Å, 4 Al at 3.02 Å
Mg ×12 at 0.5000 0.1987 0.0000; neighbours 5 Mg at 2.95–3.19 Å, 8 Al at 3.11–3.15 Å, 2 Ag at 3.22 Å
Mg ×24 at 0.1149 0.0000 0.3069; neighbours 3 Ag at 3.02–3.47 Å, 4 Mg at 3.04–3.38 Å, 7 Al at 3.06–3.18 Å
Al ×48 at 0.0958 0.3387 0.3107; neighbours 2 Ag at 2.66–2.73 Å, 3 Al at 2.71–2.76 Å, 7 Mg at 3.02–3.18 Å
Al ×24 at 0.6580 0.5000 0.4015; neighbours 2 Ag at 2.53–2.69 Å, 5 Al at 2.82–2.84 Å, 5 Mg at 3.03–3.07 Å
Ag ×24 at 0.3160 0.0000 0.1753; neighbours 5 Al at 2.53–2.73 Å, 7 Mg at 2.88–3.47 Å
Ag ×2 at 0.0000 0.0000 0.0000; neighbours 12 Al at 2.69 Å
Volume 1500.1 Å³ per formula unit, formation energy -0.063 eV/atom

LiMn2B2O6
Space group P1 (No. 1), 44 atoms in the conventional cell
Cell: a = 5.187 Å, b = 5.696 Å, c = 17.347 Å, α = 90.04 °, β = 98.21 °, γ = 113.54 °
Li ×1 at 0.1833 0.8983 0.2314; neighbours 4 O at 1.84–2.05 Å
Li ×1 at 0.0906 0.8608 0.5123; neighbours 4 O at 1.89–2.06 Å
Li ×1 at 0.5827 0.3481 0.0140; neighbours 4 O at 1.88–1.97 Å
Li ×1 at 0.8328 0.1127 0.7651; neighbours 4 O at 1.88–1.97 Å
Mn ×1 at 0.6129 0.8728 0.1411; neighbours 5 O at 2.03–2.17 Å
Mn ×1 at 0.6310 0.8619 0.5994; neighbours 5 O at 1.89–2.05 Å
Mn ×1 at 0.1355 0.3363 0.1020; neighbours 5 O at 1.90–1.99 Å
Mn ×1 at 0.8848 0.5933 0.3392; neighbours 5 O at 1.89–2.11 Å
Mn ×1 at 0.1190 0.4162 0.6535; neighbours 5 O at 2.04–2.24 Å
Mn ×1 at 0.8638 0.6559 0.9035; neighbours 5 O at 2.07–2.21 Å
Mn ×1 at 0.3768 0.1633 0.3995; neighbours 5 O at 2.02–2.22 Å
Mn ×1 at 0.3765 0.1013 0.8508; neighbours 5 O at 1.88–2.06 Å
B ×1 at 0.4920 0.6997 0.4339; neighbours 3 O at 1.37–1.39 Å
B ×1 at 0.2210 0.9430 0.6857; neighbours 3 O at 1.36–1.40 Å
B ×1 at 0.0178 0.7986 0.0707; neighbours 3 O at 1.34–1.42 Å
B ×1 at 0.7301 0.4175 0.1768; neighbours 3 O at 1.36–1.40 Å
B ×1 at 0.2658 0.5650 0.8229; neighbours 3 O at 1.34–1.40 Å
B ×1 at 0.9704 0.1792 0.9345; neighbours 3 O at 1.36–1.40 Å
B ×1 at 0.7822 0.0645 0.3082; neighbours 3 O at 1.34–1.41 Å
B ×1 at 0.5188 0.3198 0.5696; neighbours 3 O at 1.34–1.40 Å
O ×1 at 0.5700 0.9879 0.2477; neighbours 1 B at 1.34 Å, 1 Li at 1.84 Å, 1 Mn at 2.03 Å
O ×1 at 0.2088 0.6839 0.0815; neighbours 1 B at 1.38 Å, 2 Mn at 1.90–2.05 Å
O ×1 at 0.9890 0.9601 0.3195; neighbours 1 B at 1.41 Å, 2 Mn at 1.98–2.16 Å, 1 Li at 2.05 Å
O ×1 at 0.0582 0.9894 0.1292; neighbours 1 B at 1.42 Å, 2 Mn at 1.93–2.17 Å, 1 Li at 1.94 Å
O ×1 at 0.6988 0.7927 0.4978; neighbours 1 B at 1.37 Å, 1 Li at 1.89 Å, 1 Mn at 1.92 Å
O ×1 at 0.7887 0.7179 0.0154; neighbours 1 B at 1.34 Å, 1 Li at 1.94 Å, 1 Mn at 2.09 Å
O ×1 at 0.5349 0.5566 0.3761; neighbours 1 B at 1.39 Å, 2 Mn at 1.94–2.12 Å
O ×1 at 0.2427 0.8082 0.6214; neighbours 1 B at 1.40 Å, 2 Mn at 2.01–2.16 Å, 1 Li at 2.01 Å
O ×1 at 0.5011 0.4807 0.1693; neighbours 1 B at 1.36 Å, 2 Mn at 1.94–2.15 Å
O ×1 at 0.2535 0.7553 0.4235; neighbours 1 B at 1.38 Å, 1 Li at 2.06 Å, 2 Mn at 2.11–2.21 Å
O ×1 at 0.2864 0.7592 0.8764; neighbours 1 B at 1.40 Å, 2 Mn at 1.88–2.15 Å
O ×1 at 0.9549 0.5282 0.2356; neighbours 1 B at 1.37 Å, 1 Mn at 1.95 Å, 1 Li at 1.97 Å
O ×1 at 0.0508 0.4746 0.7634; neighbours 1 B at 1.34 Å, 1 Li at 1.92 Å, 1 Mn at 2.04 Å
=====

# Solution
Li ×1 at 0.8328 0.1127 0.7651; neighbours 4 O at 1.88–1.97 Å
Mn ×1 at 0.6129 0.8728 0.1411; neighbours 5 O at 2.03–2.17 Å
Mn ×1 at 0.6310 0.8619 0.5994; neighbours 5 O at 1.89–2.05 Å
Mn ×1 at 0.1355 0.3363 0.1020; neighbours 5 O at 1.90–1.99 Å
Mn ×1 at 0.8848 0.5933 0.3392; neighbours 5 O at 1.89–2.11 Å
Mn ×1 at 0.1190 0.4162 0.6535; neighbours 5 O at 2.04–2.24 Å
Mn ×1 at 0.8638 0.6559 0.9035; neighbours 5 O at 2.07–2.21 Å
Mn ×1 at 0.3768 0.1633 0.3995; neighbours 5 O at 2.02–2.22 Å
Mn ×1 at 0.3765 0.1013 0.8508; neighbours 5 O at 1.88–2.06 Å
B ×1 at 0.4920 0.6997 0.4339; neighbours 3 O at 1.37–1.39 Å
B ×1 at 0.2210 0.9430 0.6857; neighbours 3 O at 1.36–1.40 Å
B ×1 at 0.0178 0.7986 0.0707; neighbours 3 O at 1.34–1.42 Å
B ×1 at 0.7301 0.4175 0.1768; neighbours 3 O at 1.36–1.40 Å
B ×1 at 0.2658 0.5650 0.8229; neighbours 3 O at 1.34–1.40 Å
B ×1 at 0.9704 0.1792 0.9345; neighbours 3 O at 1.36–1.40 Å
B ×1 at 0.7822 0.0645 0.3082; neighbours 3 O at 1.34–1.41 Å
B ×1 at 0.5188 0.3198 0.5696; neighbours 3 O at 1.34–1.40 Å
O ×1 at 0.5700 0.9879 0.2477; neighbours 1 B at 1.34 Å, 1 Li at 1.84 Å, 1 Mn at 2.03 Å
O ×1 at 0.2088 0.6839 0.0815; neighbours 1 B at 1.38 Å, 2 Mn at 1.90–2.05 Å
O ×1 at 0.9890 0.9601 0.3195; neighbours 1 B at 1.41 Å, 2 Mn at 1.98–2.16 Å, 1 Li at 2.05 Å
O ×1 at 0.0582 0.9894 0.1292; neighbours 1 B at 1.42 Å, 2 Mn at 1.93–2.17 Å, 1 Li at 1.94 Å
O ×1 at 0.6988 0.7927 0.4978; neighbours 1 B at 1.37 Å, 1 Li at 1.89 Å, 1 Mn at 1.92 Å
O ×1 at 0.7887 0.7179 0.0154; neighbours 1 B at 1.34 Å, 1 Li at 1.94 Å, 1 Mn at 2.09 Å
O ×1 at 0.5349 0.5566 0.3761; neighbours 1 B at 1.39 Å, 2 Mn at 1.94–2.12 Å
O ×1 at 0.2427 0.8082 0.6214; neighbours 1 B at 1.40 Å, 2 Mn at 2.01–2.16 Å, 1 Li at 2.01 Å
O ×1 at 0.5011 0.4807 0.1693; neighbours 1 B at 1.36 Å, 2 Mn at 1.94–2.15 Å
O ×1 at 0.2535 0.7553 0.4235; neighbours 1 B at 1.38 Å, 1 Li at 2.06 Å, 2 Mn at 2.11–2.21 Å
O ×1 at 0.2864 0.7592 0.8764; neighbours 1 B at 1.40 Å, 2 Mn at 1.88–2.15 Å
O ×1 at 0.9549 0.5282 0.2356; neighbours 1 B at 1.37 Å, 1 Mn at 1.95 Å, 1 Li at 1.97 Å
O ×1 at 0.0508 0.4746 0.7634; neighbours 1 B at 1.34 Å, 1 Li at 1.92 Å, 1 Mn at 2.04 Å